Sterling Impression Patient Policy

The following is a list of our policies and procedures.

These are designed to ensure the success and safety of all of our patients both human and canine.

All animals are to be properly restrained while on the property.

  • Leash, harness, or carriers are all acceptable. If you need one of the above items please see the front desk before you bring your animal inside and we will provide you with one.
  • This policy includes the parking lot and at all times when in the clinic. No exceptions allowed.

Do not allow your pet to greet or interact with other animal patients.

  • Many of our patients are at various stages of recovery. Any interaction animals have with each other has the potential to cause injuries even during short play sessions. Please keep your animal away from other animals that are on the property. Also some of our patients may be reactive and need extra space.

If your dog is fearful, reactive or aggressive towards dogs or people:

The article is interrupted here by numbers from a calculation:
Crystal structure (computed, ±0.03 eV per atom)

C2NClO
Space group P-1 (No. 2), 10 atoms in the conventional cell
Cell: a = 3.829 Å, b = 6.238 Å, c = 7.425 Å, α = 97.12 °, β = 92.13 °, γ = 101.20 °
C ×2 at 0.9328 0.2994 0.6849
C ×2 at 0.1581 0.4956 0.7888
N ×2 at 0.3309 0.6514 0.8725
Cl ×2 at 0.0065 0.0590 0.7564
O ×2 at 0.7209 0.3095 0.5663
Volume 86.2 Å³ per formula unit, formation energy -0.44 eV per formula unit

Crystal structures (±0.05 eV per atom)

### LiB6C
Space group Amm2 (No. 38), 32 atoms in the conventional cell
Cell: a = 4.685 Å, b = 8.960 Å, c = 5.630 Å
Li ×4 at 0.0000 0.2067 0.6796
B ×4 at 0.6829 0.0000 0.7426
B ×8 at 0.8065 0.4017 0.5001
B ×4 at 0.3166 0.0000 0.2563
B ×4 at 0.5000 0.6697 0.3368
B ×4 at 0.5000 0.6693 0.6618
C ×4 at 0.8537 0.0000 0.4980
Volume 59.1 Å³ per formula unit, formation energy -2.15 eV per formula unit

### Li9Co5Mn2O16
Space group Cm (No. 8), 64 atoms in the conventional cell
Cell: a = 14.825 Å, b = 2.810 Å, c = 12.744 Å, β = 92.55 °
Li ×2 at 0.0623 0.5000 0.2141
Li ×2 at 0.1848 0.5000 0.5567
Li ×2 at 0.3116 0.5000 0.9301
Li ×2 at 0.4337 0.5000 0.3197
Li ×2 at 0.0648 0.0000 0.6833
Li ×2 at 0.1867 0.0000 0.0696
Li ×2 at 0.3075 0.0000 0.4498
Li ×2 at 0.4437 0.0000 0.7990
Li ×2 at 0.1186 0.0000 0.3853
Mn ×2 at 0.0063 0.0000 0.9939
Mn ×2 at 0.3735 0.0000 0.1269
Co ×2 at 0.2536 0.0000 0.7462
Co ×2 at 0.4996 0.0000 0.4999
Co ×2 at 0.1293 0.5000 0.8642
Co ×2 at 0.2365 0.5000 0.2720
Co ×2 at 0.3759 0.5000 0.6248
O ×2 at 0.0942 0.5000 0.0103
O ×2 at 0.2219 0.5000 0.4083
O ×2 at 0.3409 0.5000 0.7687
O ×2 at 0.4588 0.5000 0.1558
O ×2 at 0.0814 0.0000 0.5317
O ×2 at 0.2158 0.0000 0.8880
O ×2 at 0.3380 0.0000 0.2623
O ×2 at 0.4622 0.0000 0.6448
O ×2 at 0.0227 0.5000 0.3630
O ×2 at 0.1677 0.5000 0.7244
O ×2 at 0.2932 0.5000 0.0878
O ×2 at 0.4114 0.5000 0.4826
O ×2 at 0.0432 0.0000 0.8358
O ×2 at 0.1552 0.0000 0.2175
O ×2 at 0.2894 0.0000 0.6047
O ×2 at 0.4166 0.0000 0.9785
Volume 265.2 Å³ per formula unit, formation energy -58.87 eV per formula unit

### TmCuAl
Space group Imma (No. 74), 12 atoms in the conventional cell
Cell: a = 5.358 Å, b = 5.390 Å, c = 7.396 Å
Tm ×4 at 0.5000 0.7500 0.3767
Al ×4 at 0.0000 0.5000 0.5000
Cu ×4 at 0.7500 0.2500 0.2500
Volume 53.4 Å³ per formula unit, formation energy -1.24 eV per formula unit

-----

Relaxed crystal structures (calculated, ±5 kJ/mol per atom)

### OsC4Cl2O4
Space group C2/c (No. 15), 44 atoms in the conventional cell
Cell: a = 6.549 Å, b = 10.150 Å, c = 11.499 Å, β = 96.24 °
Os ×4; neighbours 4 C at 1.92–1.99 Å, 2 Cl at 2.42 Å
C ×8; neighbours 1 O at 1.13 Å, 1 Os at 1.92 Å
C ×8; neighbours 1 O at 1.13 Å, 1 Os at 1.99 Å
Cl ×8; neighbours 1 Os at 2.42 Å
O ×8; neighbours 1 C at 1.13 Å
O ×8; neighbours 1 C at 1.13 Å
Volume 189.9 Å³ per formula unit, formation energy -912 kJ/mol

### Ba6In5N
Space group R-3c (No. 167), 72 atoms in the conventional cell
Cell: a = 8.171 Å, c = 43.865 Å
Ba ×36; neighbours 1 N at 2.77 Å, 5 In at 3.52–3.82 Å
In ×18; neighbours 4 In at 3.04 Å, 6 Ba at 3.52–3.82 Å
In ×12; neighbours 3 In at 3.04 Å, 6 Ba at 3.62–3.70 Å
N ×6; neighbours 6 Ba at 2.77 Å
Volume 422.7 Å³ per formula unit, formation energy -645 kJ/mol

### LiCrPO4
Space group Cc (No. 9), 224 atoms in the conventional cell
Cell: a = 16.839 Å, b = 9.689 Å, c = 16.761 Å, β = 98.55 °
Li ×4; neighbours 4 O at 1.92–2.11 Å
Li ×4; neighbours 4 O at 1.84–1.97 Å
Li ×4; neighbours 4 O at 1.90–1.99 Å
Li ×4; neighbours 4 O at 1.88–2.07 Å
Li ×4; neighbours 4 O at 1.91–2.19 Å
-- end --

  • For new patients, please make sure to inform us prior to your first appointment.
  • Please leave your dog in your vehicle and come in alone to let us know you have arrived. We will let you know when it is best to bring your dog into the clinic.

When scheduling an evaluation or re-evaluation with Dr. McMillan, please note the following:

  • Please arrive to your appointment on time.
  • Please plan these appointments knowing that you can allow extra time in your schedule. Dr. McMillan makes every effort to arrive to your appointment on time but there may be medical emergencies that delay her arrival.

Please make sure to clean up after your pet.

[numbers from a calculation, not part of this piece]
/*
Relaxed crystal structures (computed, ±6 kJ/mol per atom)

CdH4NCl3
Space group Pnma (No. 62), 36 atoms in the conventional cell
Cell: a = 9.072 Å, b = 3.978 Å, c = 14.454 Å
Cd ×4 at 0.3347 0.7500 0.5569
H ×8 at 0.8830 0.4554 0.6920
H ×4 at 0.9614 0.7500 0.2829
H ×4 at 0.0221 0.7500 0.3914
N ×4 at 0.4463 0.2500 0.8235
Cl ×4 at 0.2246 0.7500 0.7169
Cl ×4 at 0.1710 0.2500 0.4956
Cl ×4 at 0.4771 0.7500 0.3988
Volume 130.4 Å³ per formula unit, formation energy -781 kJ/mol

Cs2LiAl3F12
Space group R-3m (No. 166), 54 atoms in the conventional cell
Cell: a = 6.936 Å, c = 17.371 Å
Cs ×6 at 0.0000 0.0000 0.3735
Li ×3 at 0.3333 0.6667 0.6667
Al ×9 at 0.5000 0.0000 0.5000
F ×18 at 0.2077 0.4155 0.4848
F ×18 at 0.9446 0.4723 0.4013
Volume 241.2 Å³ per formula unit, formation energy -6468 kJ/mol
Same arrangement of atoms: Rb2TiTe3O12, Cs2GeTe3O12, Cs2LiCr3F12

ZrTe7SeCl6
Space group P2_1/c (No. 14), 60 atoms in the conventional cell
Cell: a = 11.473 Å, b = 11.469 Å, c = 15.190 Å, β = 110.41 °
Zr ×4 at 0.2939 0.7091 0.8971
Te ×4 at 0.3461 0.2067 0.8403
Te ×4 at 0.2351 0.9778 0.6455
Te ×4 at 0.3725 0.3449 0.7011
Te ×4 at 0.8802 0.6266 0.7711
Te ×4 at 0.6916 0.6575 0.9451
Te ×4 at 0.8559 0.9571 0.8553
Te ×4 at 0.1453 0.4406 0.4649
Se ×4 at 0.9089 0.7751 0.5363
Cl ×4 at 0.4330 0.8857 0.5416
Cl ×4 at 0.1772 0.7123 0.4911
Cl ×4 at 0.4253 0.8816 0.9272
Cl ×4 at 0.4164 0.6302 0.8033
Cl ×4 at 0.1380 0.7892 0.7539
Cl ×4 at 0.1717 0.5251 0.8661
Volume 468.3 Å³ per formula unit, formation energy -1173 kJ/mol

ZrP2O9
Space group P2_1/c (No. 14), 48 atoms in the conventional cell
Cell: a = 8.350 Å, b = 5.306 Å, c = 14.729 Å, β = 104.72 °
Zr ×4 at 0.7824 0.2924 0.5536
P ×4 at 0.0142 0.7786 0.6208
P ×4 at 0.4067 0.3053 0.0898
O ×4 at 0.0552 0.7663 0.5270
O ×4 at 0.9540 0.5256 0.6457
O ×4 at 0.8921 0.9852 0.6263
O ×4 at 0.1842 0.8438 0.6996
O ×4 at 0.2987 0.1052 0.0314
O ×4 at 0.3734 0.5626 0.0464
O ×4 at 0.3722 0.3266 0.1942
O ×4 at 0.4135 0.7743 0.8843
O ×4 at 0.2028 0.3788 0.1873
Volume 157.8 Å³ per formula unit, formation energy -2630 kJ/mol

RhPt
Space group R-3m (No. 166), 6 atoms in the conventional cell
Cell: a = 2.727 Å, c = 13.302 Å
Pt ×3 at 0.6667 0.3333 0.3333
Rh ×3 at 0.3333 0.6667 0.1667
Volume 28.5 Å³ per formula unit, formation energy -2 kJ/mol
Same arrangement of atoms: RhNi, RuIr, LiMg, TlIn

Li2MnO2
Space group P-3m1 (No. 164), 5 atoms in the conventional cell
Cell: a = 3.163 Å, c = 5.228 Å
Li ×2 at 0.6667 0.3333 0.8711
Mn ×1 at 0.0000 0.0000 0.5000
O ×2 at 0.3333 0.6667 0.7466
Volume 45.3 Å³ per formula unit, formation energy -993 kJ/mol
Same arrangement of atoms: CaMg2N2, Cu2LuS2, Zn2CdN2, Cu2YbS2

SrBi2B4O10
Space group P-1 (No. 2), 34 atoms in the conventional cell
Cell: a = 6.796 Å, b = 6.840 Å, c = 9.765 Å, α = 96.20 °, β = 109.23 °, γ = 101.71 °
Sr ×2 at 0.0348 0.8489 0.1655
Bi ×2 at 0.7359 0.6372 0.6632
Bi ×2 at 0.6998 0.0213 0.4032
B ×2 at 0.3978 0.2043 0.0722
B ×2 at 0.8455 0.6077 0.3669
B ×2 at 0.4149 0.7496 0.0974
B ×2 at 0.2005 0.6999 0.8262
O ×2 at 0.0842 0.1821 0.6062
O ×2 at 0.6460 0.8911 0.5848
O ×2 at 0.6045 0.7713 0.0685
O ×2 at 0.4117 0.7822 0.8187
O ×2 at 0.2114 0.1679 0.0944
O ×2 at 0.7798 0.2909 0.0161
O ×2 at 0.7513 0.5041 0.4492
O ×2 at 0.8852 0.5164 0.2471
O ×2 at 0.9424 0.1835 0.2505
O ×2 at 0.5756 0.2224 0.7608
Volume 206.1 Å³ per formula unit, formation energy -3994 kJ/mol

PuRuB4
Space group Cmmm (No. 65), 24 atoms in the conventional cell
Cell: a = 7.336 Å, b = 9.382 Å, c = 3.524 Å
Pu ×4 at 0.5000 0.1998 0.0000
*/

  • We have provided clean-up bags right outside our door along with a trash can for your convenience.

Cancellation/Late Policy

  • Please let us know at least 24 hours in advance if you need to cancel an appointment. Other people may be waiting for appointments and your advanced notice will allow other animals to get the therapy they need. The center has the right to charge for missed appointments.
  • Please call if you will be late or need to cancel, otherwise there will be a $20 late fee charged to your account. If after you call and you choose to keep your appointment please be advised that although your pets treatment time will be reduced, you will still be charged for the original appointment.

*Please be advised that any animal that has had diarrhea or has been vomiting in the last 36 hours will not be permitted to use the pool or underwater treadmill.